NJGenWeb ~ Morris County, New Jersey

The page is interrupted here by calculated results:
'''
# Computed bond strengths of CN(C)c1cccc2ccc(C=O)cc12 (isolated molecules, 298.15 K, machine-learned potential, ±0.03 eV)

bond  radicals formed                                     bond dissociation enthalpy (eV)
C-N   methyl radical ([CH3]) + C[N]c1cccc2ccc(C=O)cc12    2.869
C-N   C[N]C + O=Cc1ccc2ccc[c]c2c1                         4.095
C-C   CN(C)c1cccc2cc[c]cc12 + formyl radical ([CH]=O)     4.341
C-H   [CH2]N(C)c1cccc2ccc(C=O)cc12 + hydrogen atom ([H])  4.024
C-H   CN(C)c1[c]ccc2ccc(C=O)cc12 + hydrogen atom ([H])    4.878
C-H   CN(C)c1c[c]cc2ccc(C=O)cc12 + hydrogen atom ([H])    4.870
C-H   CN(C)c1cc[c]c2ccc(C=O)cc12 + hydrogen atom ([H])    4.937
C-H   CN(C)c1cccc2[c]cc(C=O)cc12 + hydrogen atom ([H])    4.902
C-H   CN(C)c1cccc2c[c]c(C=O)cc12 + hydrogen atom ([H])    4.957
C-H   CN(C)c1cccc2ccc([C]=O)cc12 + hydrogen atom ([H])    3.947
C-H   CN(C)c1cccc2ccc(C=O)[c]c12 + hydrogen atom ([H])    4.895

-----

## Bond strengths of O=C(O)N1C=CNC=C1, calculated (isolated molecules, 298.15 K, some bonds left out, from a machine-learned potential, ±0.5 kcal/mol)

bond: radicals formed | bond dissociation enthalpy (kcal/mol)
- C-N: O=[C]O + C1=CNC=C[N]1 | 64.7
- N-H: O=C(O)N1C=C[N]C=C1 + hydrogen atom, [H] | 67.9
- C-H: O=C(O)N1[C]=CNC=C1 + hydrogen atom, [H] | 97.7
- C-H: O=C(O)N1C=[C]NC=C1 + hydrogen atom, [H] | 106.8
- C-O: O=[C]N1C=CNC=C1 + hydroxyl radical, [OH] | 108.8
'''

Rev. Albert Barnes
Morris Co. Up

Biographical and Genealogical History of Morris County New Jersey. Illustrated. Vol. II., Lewis Publishing Company, New York and Chicago, 1899, p396.


The subject of this memoir was one of the early clergymen of his church in Morris county. He was ordained and installed February 8, 1825, and dismissed June 8, 1830. Mr. BARNES graduated at Hamilton College, Clinton, New York, in 1820. His theological studies were pursued at Princeton. This was Mr. BARNES' first pastorate, and to his Master's work here he consecrated all his powers. His sermons were close, pungent, discriminating and pointed, making no compromises with sin, and fearlessly uttered. The greatest commotion was excited in the early part of his ministry by his decided and unflinching course on temperance. The great work was beginning to occupy the thoughts of many. Here he found drinking customs in vogue and distilleries dotted all over the parish. Within the limit of his pastoral charge there were nineteen places where ardent spirits were made and twenty where they were sold. To arrest these evils that are ever associated with this vice, and remove if possible the curse from the community, he early called the attention of the people to the subject by a series of sermons in which he appealed to their reason, conscience and religion, and sought to lead them to an abandonment of social drinking usages, and of the places where intoxicating drinks were manufactured and sold. Some engaged in the traffic were first indignant at his interference and radical measures, and after listening to his discourse determined never again to be present to listen to another; but at the time of the delivery of the next sermon they were in their places anxious to hear what he would say, and at last so convinced were they of the injury they were doing to the morals of the place and the happiness of families that soon seventeen of the distilleries were closed and not long after his departure the fires of the other two went out.

(numbers from a calculation from elsewhere)
<<<
# Torsional profiles of C=C[C@@H](Br)SC#N, computed (gas phase, the rest relaxed at each angle, atoms numbered as in the SMILES, hydrogens last, ±0.1 kcal/mol)

| C1-C2-C3-Br4 angle (degrees) | torsional energy (kcal/mol) |
| --- | --- |
| -150 | 3.1 |
| -120 | 1.5 |
| -90 | 2.1 |
| -60 | 3.4 |
| -30 | 2.6 |
| 0 | 1.7 |
| 30 | 2.6 |
| 60 | 3.8 |
| 90 | 1.7 |
| 120 | 0.0 |
| 150 | 0.8 |
| 180 | 4.2 |


Calculated isomers (isolated molecules, 298.15 K, machine-learned potential, ±3 kJ/mol):

C14H18OSi

isomer: enthalpy above the lowest of these (kJ/mol)
C=C/C=C(\C(=O)c1ccccc1)[Si](C)(C)C: 0
C=C/C=C(/C(=O)[Si](C)(C)C)c1ccccc1: 31

C7H6F2O3

O=C(O)Cc1ccc(C(F)F)o1: 0
CC(=O)Oc1ccc(C(F)F)o1: 48
COC(=O)c1ccc(C(F)F)o1: 49
C=C/C=C(/C(=O)C(=O)O)C(F)F: 70
C#CCC(=O)OC(=O)CC(F)F: 125


Bonds broken and formed (calculated, gas phase, 298.15 K, bond dissociation enthalpies in kcal/mol, machine-learned potential, ±0.5 kcal/mol):

C[Si](C)(C)C1C=CC=CC=C1 + Cl → C[Si](C)(C)C1(Cl)C=CC=CC=C1 + [H][H]: ΔH 14.6 kcal/mol
  broken: C-H in C[Si](C)(C)C1C=CC=CC=C1 73.4, Cl-H in Cl 103.0
  formed: C-Cl in C[Si](C)(C)C1(Cl)C=CC=CC=C1 57.7, H-H in [H][H] 104.1
>>>

Here also commenced that system of early rising and literary labor which resulted in his well known commentaries of the Bible. He was the author of several very elaborate and scholarly theological and religious works, but he was most noted as the author of one of the best commentaries on the Bible ever written, briefly called "Barnes' Notes," of which more than a million volumes were sold prior to 1872. He devoted the hours from four to nine o'clock in the morning to this work. Here also was preached and published the sermon called "The Way of Salvation," which was greatly instrumental in his being called to the First church of Philadelphia, and which from its statements in regard to certain doctrines led to discussion, opposition, censure, trial and finally to the division of the Presbyterian church into the old school and new school.

No man has left his impress upon his congregation more than Mr. BARNES. He came to Morris county in his youthful vigor, and God largely owned his labors, and few ministers have had a more attached people than his parishioners. who loved him for his excellencies, revered him for his piety and have followed his after life with undeviating interest.

He was installed pastor over the First Presbyterian church of Philadelphia on the 25th day of June, 1830, where he remained to his death, December 24, 1870.


Transcribed by Brianne Kelly-Bly

Copyright ©1999-2018 by Brianne Kelly-Bly, all rights reserved.